Prof Mohammad Kuna is the Special Adviser to Prof Mahmood Yakubu, Hon. Chairman, Independent National Electoral Commission. Having served the immediate past Chairman, Prof Attahiru Jega in the same capacity, Kuna spoke to INECNEWS extensively on his experience and steps the present Commission needs to take achieve success. Excerpts:
How did you receive the offer to serve, once again, as Special Adviser to the INEC Chairman, after an exhausting five-year experience?
Well, to be honest with you, I was totally surprised and shocked because by July 2015, all I had in Abuja was my computer bag. I had virtually packed everything long before July 2015, because I said I wasn’t coming back to Abuja. I was so worn out by the rigours of the job. I thought that I had done my bit, I had paid my dues, made my contribution, and therefore, it was time to move on. I needed to get back to the University to pick up the pieces of the life I once had.
Coming back to the Commission was not on my agenda at all. But when we met with the Chairman and he raised this matter, I began to consider the issue seriously. On the one hand, I didn’t want to come back. But on the other hand, I also thought that it would be a good opportunity to assist him (INEC Chairman) in whatever way I can, to consolidate some of the things that we spoke about. We talked about consolidating, sustaining and improving upon some of the things we had done between 2010 and 2015. And I thought that, well, this is an opportunity to do so and that since he had requested, then, it was something that I should consider seriously.
So many elections have been organised since the present Commission took over in November 2015. From all the lessons learnt so far, what measures do you think the Commission should be put in place to achieve success in the 2019 general elections?
I think it is very clear, from what we did between 2011 and 2015, that not many people know that there was a sharp contrast in the way the Commission handled the 2011 and 2015 general elections. The contrast was this: In 2011, the Commission was virtually rushed into conducting an election. There was no time; there were so many things to do. First, we needed to address the problems in the electoral legal framework. We needed a new Register of Voters, which required a fresh Voter Registration; we needed to do a whole lot of things in order to do the election. And all of these were done within a short time before the election in April 2011.
But for 2015, there was sufficient time to reflect on some of the things that were done in 2011, to assess weaknesses, isolate strengths and see what could be done in order to reinforce those strengths and mitigate some of the lapses we noticed as planning for the 2015 general elections commenced. And so, this soul searching, this critical examination of the 2011 election, prepared the ground for the 2015 general elections.
The critical difference between these two elections was that, we had more time to plan. There was more time to bring in new innovations, train staff, mobilize resources and do long time planning. Moving towards 2015, the Commission built on some of the things we had done in 2011.
I think we need to do three critical things in order to ensure the success of 2019 general elections. First of all, the Commission needs to develop a new Strategic Plan. That then gives us about two years to prepare for the 2019 general elections. The second thing is the Election Project Plan (EPP). This is also something that was done in 2015. We need to consider the election as a project that has a beginning and an end, because there are a series of activities that we need to start with, that will lead stage by stage up till the conduct of election. That is what the EPP is supposed to do. The EPP is supposed to itemise all the activities, department by department or process by process, what we need to do as far as logistics is concerned; in terms of staff management, staff recruitment and so on. What we need to do with regard to ad hoc staff; political parties and candidate management, voter registration and procurement of election materials. All of these need to specified, item by item in the EPP.
That, I am sure, will kick off once the Strategic Plan is completed because the EPP will depend on the broad policy initiative as identified by the Commission as its major goals to be achieved in this electoral cycle, which is 2015 to 2019.
Once the Commission signs off on the Strategic Plan, then the Election Project Committee can be constituted. Once that is done, we will have an EPP concluded within the first quarter of 2017.
The third thing is the Election Management System (EMS), which has also helped us tremendously in implementing the 2015 general elections, as well as monitoring and tracking all events that were enshrined in the EPP. The EPP is a plan, but the EMS is the vehicle to deliver that plan. What the EMS does is to take those activities that are identified by the EPP, plot them sequentially in terms of which activity comes first, which activity needs to be done later, who is going to do those activities, in terms of what particular individual or what particular department in the Commission; whether it is an activity to be done by the headquarters or by the states, and so on and so forth.
The EMS takes these activities already identified in the EPP, plot them and identifies who (person, office or Department) is responsible for which activity, then gives a timeline within which that task has to be completed. What we need is to plot a chart, step by step, when these activities will be done, how many days would be needed to do them, who is supposed to do these activities and within which period.
Once this is done, the Commission, that is Chairman and the 12 members (National Commissioners) will have a very broad idea of what is happening from the headquarters, down to the level of local governments, because activities/tasks have already been mapped out, responsibilities assigned and timelines for completion established. If any activity doesn’t take place, the Chair or any of the National Commissioners or any Director for that matter, can then ask why activity A that was supposed to have be carried out yesterday wasn’t done and who is responsible for that. And quickly, a flag will be raised so that the activity can be done. Or, if they are constantly monitoring, they will keep reminding people, for instance, that there are just two days for you to complete a set of activities, thereby giving the Commission the general tool to monitor all activities relating directly to the election.
Another major issue I think that we need to address is to reconfigure the polling units, in order to provide opportunities for people to vote in 2019. This is because many new urban areas have sprouted and some do not have polling units. Hundreds of thousands of citizens registered far away from their homes or places of work when cities were smaller than they currently are. It will be chaotic to allow the situation like this without establishing new polling units or reconfiguring the existing ones. So, we need to address that matter. We need to decide which areas are new and fix polling units for them in order for people to have access to electoral services in order to exercise their franchise.
The fifth major issue is the recruitment and training of staff. There are several plans on the ground that the Commission is examining, so we need to start the recruitment and training early so that we are not pressed for time as we move towards the election.
The sixth issue that I think is critical, is to roll out of the plan for Continuous Voter Registration (CVR), because since 2015, probably hundreds of thousands of Nigerians have turned 18 and above; some have not had the chance of registering even when they were 18 in 2011 when the registration was done. So, we need to effectively rollout the plan for CVR and ensure that it is done in an orderly way. A credible voter register is the foundation for credible elections.
The seventh issue is for the Commission to continue its engagement with relevant stakeholders. We need to intensify discussions with political parties, civil society organizations, security agencies and the media. We need to put the entire Commission and the country on notice that election is about to take place. We need to, if you like, put the whole country and the whole Commission into an election mode. We need to generate sufficient interest in this election and we can’t do that without getting involved with civil society organizations, the media, political parties and so on.
Finally, I think it is also important that we consider expanding this plan, in terms of the rollout of technology beyond what we currently have. I know that already, the Commission is looking at ways of expanding its technology and ensuring that, first, it consolidates what is already existing, and then expanding it, especially in the areas of collation and transmission of results, and possibly in terms electronic voting, although this may not be feasible for the 2019 general elections. However, it may be considered for the 2023 general elections.
You were in the Commission’s team that monitored the last Presidential election in the United States. What lessons do you think Nigerians could learn from the exercise?
I think the first major lesson, in my opinion, is attitudinal – and this goes directly to the personality of the politicians. This U.S. election has been one of the most rancorous in the country’s history. The kind of rhetoric and the whipping up of sentiments, some racial, some totally abusive in certain instances from both sides, haven’t been seen in the U.S. for a long time.
However, even with this rancorous election, one of the major things I said about attitude is for our politicians to see that, despite the fact that the battle and the contest had been tough and very rancorous, there was a whole degree of civility in term of acceptance of the outcome of the election.
And this is the whole matter that people have been arguing. Elections and the managers of elections must ensure that there is procedural certainty in the conduct of elections, that is, every step, every preparation, every obligation, everything that should be put in place.
That’s why, as far as the attitude is concerned, because the politicians in the U.S. know the procedures are certain, but there was no attempt to twist the procedures in any way, people would believe the outcome. So, the politicians believed the outcome. They congratulated each other. Of course, riots have come after the elections, as we have seen across the United States, but in all the protests and all the commentaries, I did not hear anybody attack the procedure. I didn’t hear anybody say there has been rigging. Yes, some people may not like the results, but nobody has attacked the procedure. I think this is what we need to examine in our political culture. Our politicians need to learn from this.
The second issue, closely related to the question of attitude, is the issue of trust. The entire (U.S.) system is based on trust. There were no Police officers at the polling stations across the places that I visited. There were no security personnel. In some places, there were no party agents. But people trust the system and the election officials. They came, vote and leave, given that everybody would do what is right.
What has been adding to the cost of elections in our country is the high degree of mistrust in the political and electoral systems. We just don’t trust each other. There is a high sense of everybody is out there to cheat, and people don’t give others the benefit of the doubt. There is no way en election management body can organise an election in 120,000 polling units without one or two mishaps taking place. We are all humans; mistakes can be made, election materials may not come on time, vehicles carrying election materials can break down on the way. Even new machines that come straight from the factory can be deemed dead on arrival. But in our country, due to this issue of trust, a small mistake is interpreted as a deliberate effort to do something untoward. But what we have seen here (U.S.) is that people see a mistake and see it purely as such and that is why you don’t find them questioning the procedure, even when they don’t like the results.
Finally, Prof, what do you do in your free time? Do you jog, swim or engage in any recreational activity?
There’s little free time, let me honest with you. I bought a pair of sneakers and said I would just start walking and jogging around where I live. Eight months after, I have not even worn them; talk less of taking a walk. It is worrying. What I do, sometimes, is to take the staircase instead of the elevator, three or four times a day, deceiving myself that, that might be a form of exercise. I am conscious of the need to take some leisure time, but it’s tough.
Corps Marshal, Federal Roads Safety Corps (FRSC), Dr Boboye Oyeyemi (left) and Chairman, Independent National Electoral Commission (INEC), Prof. Mahmood Yakubu after the meeting.

**To do**
Repeat everything further down word for word.

**Input**
/*
## Calculated bond dissociation enthalpy by substituent (isolated molecules, 298.15 K, ±0.5 kcal/mol)

substituent: molecule; product; bond dissociation enthalpy (kcal/mol)
- acetamido: CC(=O)NPCOc1ccccc1; CC(=O)N[P]COc1ccccc1 + [H]; 78.6
- 2-oxopropyl: CC(=O)CPCOc1ccccc1; CC(=O)C[P]COc1ccccc1 + [H]; 80.7
- carboxymethyl: O=C(O)CPCOc1ccccc1; O=C(O)C[P]COc1ccccc1 + [H]; 82.1
- H: PCOc1ccccc1; [PH]COc1ccccc1 + [H]; 82.2
- aminomethyl: NCPCOc1ccccc1; NC[P]COc1ccccc1 + [H]; 82.8

- mercapto: CC#CNC(=S)NS; CC#CN[C]=S + [NH]S; 76.1
- cyano: CC#CNC(=S)NC#N; CC#CN[C]=S + N#C[NH]; 80.8
- methyl: CC#CNC(=S)NC; CC#CN[C]=S + C[NH]; 97.0
- H: CC#CNC(N)=S; CC#CN[C]=S + [NH2]; 98.5
- carbamoyl: CC#CNC(=S)NC(N)=O; CC#CN[C]=S + [NH]C(N)=O; 100.0

- methylthio: CSc1ccc(Cc2ccccc2)[nH]1; CSC1=CC=C(Cc2ccccc2)[N]1 + [H]; 85.3
- vinyl: C=Cc1ccc(Cc2ccccc2)[nH]1; C=CC1=CC=C(Cc2ccccc2)[N]1 + [H]; 86.9
- tert-butyl: CC(C)(C)c1ccc(Cc2ccccc2)[nH]1; CC(C)(C)C1=CC=C(Cc2ccccc2)[N]1 + [H]; 89.1
- aminomethyl: NCc1ccc(Cc2ccccc2)[nH]1; NCC1=CC=C(Cc2ccccc2)[N]1 + [H]; 90.7
- formyl: O=Cc1ccc(Cc2ccccc2)[nH]1; O=CC1=CC=C(Cc2ccccc2)[N]1 + [H]; 96.1
*/

**Result**
## Calculated bond dissociation enthalpy by substituent (isolated molecules, 298.15 K, ±0.5 kcal/mol)

substituent: molecule; product; bond dissociation enthalpy (kcal/mol)
- acetamido: CC(=O)NPCOc1ccccc1; CC(=O)N[P]COc1ccccc1 + [H]; 78.6
- 2-oxopropyl: CC(=O)CPCOc1ccccc1; CC(=O)C[P]COc1ccccc1 + [H]; 80.7
- carboxymethyl: O=C(O)CPCOc1ccccc1; O=C(O)C[P]COc1ccccc1 + [H]; 82.1
- H: PCOc1ccccc1; [PH]COc1ccccc1 + [H]; 82.2
- aminomethyl: NCPCOc1ccccc1; NC[P]COc1ccccc1 + [H]; 82.8

- mercapto: CC#CNC(=S)NS; CC#CN[C]=S + [NH]S; 76.1
- cyano: CC#CNC(=S)NC#N; CC#CN[C]=S + N#C[NH]; 80.8
- methyl: CC#CNC(=S)NC; CC#CN[C]=S + C[NH]; 97.0
- H: CC#CNC(N)=S; CC#CN[C]=S + [NH2]; 98.5
- carbamoyl: CC#CNC(=S)NC(N)=O; CC#CN[C]=S + [NH]C(N)=O; 100.0

- methylthio: CSc1ccc(Cc2ccccc2)[nH]1; CSC1=CC=C(Cc2ccccc2)[N]1 + [H]; 85.3
- vinyl: C=Cc1ccc(Cc2ccccc2)[nH]1; C=CC1=CC=C(Cc2ccccc2)[N]1 + [H]; 86.9
- tert-butyl: CC(C)(C)c1ccc(Cc2ccccc2)[nH]1; CC(C)(C)C1=CC=C(Cc2ccccc2)[N]1 + [H]; 89.1
- aminomethyl: NCc1ccc(Cc2ccccc2)[nH]1; NCC1=CC=C(Cc2ccccc2)[N]1 + [H]; 90.7
- formyl: O=Cc1ccc(Cc2ccccc2)[nH]1; O=CC1=CC=C(Cc2ccccc2)[N]1 + [H]; 96.1